Which of these threads can I start?

The article is interrupted here by calculated results:
# Conformers (computed, isolated molecules, atoms numbered as in the SMILES, hydrogens last, ±0.1 kcal/mol)

## C=CC[N@@]1C[C@@H]1c1ccc(C#N)cc1

conformer  shape                                                   relative energy (kcal/mol)
1          C1-C2-C3-N4 0°; C2-C3-N4-C5 -153°; C5-C6-C7-C8 -51°     0.00
2          C1-C2-C3-N4 123°; C2-C3-N4-C5 -153°; C5-C6-C7-C8 -51°   0.32
3          C1-C2-C3-N4 2°; C2-C3-N4-C5 87°; C5-C6-C7-C8 -54°       0.56
4          C1-C2-C3-N4 -126°; C2-C3-N4-C5 -154°; C5-C6-C7-C8 -56°  1.21

## C=CC[N@@]1C[C@H]1c1ccc(C#N)cc1

conformer  shape                                                  relative energy (kcal/mol)
1          C1-C2-C3-N4 124°; C2-C3-N4-C5 -157°; C5-C6-C7-C8 172°  0.00
2          C1-C2-C3-N4 -6°; C2-C3-N4-C5 -163°; C5-C6-C7-C8 156°   0.16
3          C1-C2-C3-N4 -125°; C2-C3-N4-C5 88°; C5-C6-C7-C8 152°   0.43
4          C1-C2-C3-N4 1°; C2-C3-N4-C5 89°; C5-C6-C7-C8 154°      0.54

## Nc1cccc(F)c1/C=C/[N+](=O)[O-]

conformer  shape                                                      relative energy (kcal/mol)
1          H14-N1-C2-C3 146°; C6-C8-C9-C10 -20°; C9-C10-N11-O12 179°  0.00
2          H14-N1-C2-C3 19°; C6-C8-C9-C10 156°; C9-C10-N11-O12 176°   0.11

## CC(=O)O[C@H]1C=C[C@H](c2ccc(C)cc2)C=C1

conformer  shape                                                  relative energy (kcal/mol)
1          C1-C2-O4-C5 -179°; C2-O4-C5-C6 79°; C7-C8-C9-C10 120°  0.00
2          C1-C2-O4-C5 180°; C2-O4-C5-C6 -64°; C7-C8-C9-C10 117°  2.83

## C#CCCc1cccc(OC(F)(F)F)c1

conformer  shape                                                                        relative energy (kcal/mol)
1          C2-C3-C4-C5 65°; C3-C4-C5-C6 87°; C8-C9-O10-C11 92°; C9-O10-C11-F12 60°      0.00
2          C2-C3-C4-C5 -65°; C3-C4-C5-C6 -88°; C8-C9-O10-C11 179°; C9-O10-C11-F12 61°   0.22
3          C2-C3-C4-C5 180°; C3-C4-C5-C6 90°; C8-C9-O10-C11 -178°; C9-O10-C11-F12 -62°  0.40
4          C2-C3-C4-C5 65°; C3-C4-C5-C6 84°; C8-C9-O10-C11 2°; C9-O10-C11-F12 60°       0.42
5          C2-C3-C4-C5 -180°; C3-C4-C5-C6 89°; C8-C9-O10-C11 1°; C9-O10-C11-F12 60°     0.42

## C=C[C@@H](OC/C=C/[SiH3])c1ccc([N+](=O)[O-])cc1

conformer  shape                                                                                       relative energy (kcal/mol)
1          C1-C2-C3-O4 2°; C2-C3-O4-C5 -163°; C3-O4-C5-C6 81°; O4-C5-C6-C7 6°; C2-C3-C9-C10 104°       0.00
2          C1-C2-C3-O4 1°; C2-C3-O4-C5 -167°; C3-O4-C5-C6 -172°; O4-C5-C6-C7 3°; C2-C3-C9-C10 -79°     0.19
3          C1-C2-C3-O4 125°; C2-C3-O4-C5 -163°; C3-O4-C5-C6 80°; O4-C5-C6-C7 7°; C2-C3-C9-C10 96°      0.26
4          C1-C2-C3-O4 124°; C2-C3-O4-C5 -171°; C3-O4-C5-C6 67°; O4-C5-C6-C7 -126°; C2-C3-C9-C10 -79°  0.39
5          C1-C2-C3-O4 -6°; C2-C3-O4-C5 -88°; C3-O4-C5-C6 -80°; O4-C5-C6-C7 -6°; C2-C3-C9-C10 97°      0.70

-----

# Isomers, calculated (gas phase, 298.15 K)

## C9H16O2S (±0.2 kcal/mol)

isomer: enthalpy above the lowest of these (kcal/mol)
COC(=O)[C@@H]1CC[C@H](S)C[C@H]1C: 1.1
COC(=O)[C@@H]1CC[C@@H](S)C[C@@H]1C: 1.7
COC(=O)[C@@H]1CC[C@@H](S)C[C@H]1C: 0.0
COC(=O)[C@@H]1CC[C@H](S)C[C@@H]1C: 1.5

## C14H23F3N2O (±0.3 kcal/mol)

CC[C@@H]1C[C@@H]2CCCN[C@@]23CCNC[C@@]13OC(F)(F)F: 0.0
CC[C@@H]1C[C@H]2CCCN[C@]23CCNC[C@@]13OC(F)(F)F: 3.7
CC[C@@H]1C[C@@H]2CCCN[C@]23CCNC[C@]13OC(F)(F)F: 3.4
CC[C@@H]1C[C@@H]2CCCN[C@]23CCNC[C@@]13OC(F)(F)F: 30.3

## C10H16BrN3O (±0.2 kcal/mol)

C[C@@H]1[C@H](Br)Cc2c(c[nH]c2NO)[C@H]1CN: 0.0
C[C@@H]1[C@@H](Br)Cc2c(c[nH]c2NO)[C@@H]1CN: 1.4
(end of the data)

When I was a kid, my Uncle Chuck used to be able to make a half dollar appear from my external ear canal. I have since tried reaching into my own as well as others’ ears, and come up with nothing but wax and dirty looks. How’d he do it?

In case you don’t know, I’ve reposted the question on the Crazy Man’s Handcuffs magic trick. It has been allowed.

In fact, I’ve gotten an extemely helpful response from Dragwyr who is actually…get this…a magician.

Anyway, I think we can put the Magicgate Scandal to bed. I don’t anticipate there will be any retraction, apology, or change of policy.

Go forth, Dopers. Post!

Bull. The question was answered by email, with the rest of us wallowing in ignorance (or at least slightly curious).

If the actual instructions were posted, would they have been deleted as before?

I see that TubaDiva has expanded on her decision in the actual “Crazy Man Handcuffs” thread that TubaDiva has just re-opened.

Props to TubaDiva and the staff for making the right choice.

An observation: for better or for worse, I get the impression that had Hampshire not mentioned “not caring to pay for it”, his OP would not have gotten a second look.

Just a note regarding my post in the original thread - I gave an explanation of how to do the trick. It was in my own words, from my own knowledge - it most certainly was not copied from anywhere.

I see now the topic has been re-opened and Jayrot has provided a link with an explanation.

:smiley: [sup]Did you ever figure out the “Pull my finger” trick?[/sup]

This has been a very interesting discussion(s). But, while I agree with everyone’s efforts to explain what and how information can and can not be distributed, I must say that I feel for TubaDiva. Based on this thread alone, if I were her I might feel somewhat shell-shocked. So, if I may, I’d just like to say on behalf of the Straight Dope community that we still love you TB. :slight_smile:


I think you meant TD. I’m not willing to declare my affection for an infection. :wink:

What bugged me (as well as others, I think) about this whole thing was that for a while it seemed that the administration would use false pretenses (the shoddy IP arguments coupled with bad analogies) to do something they have the right to do without any reason.

Now, nobody would enjoy it if they acted capriciously. They have never done so in the past, and they are quite honestly better than that. They do not, however, need to resort to a line of BS to justify something they are dead set on doing anyway. We feel insulted enough when a government does that.

I love how this turned out, and I greatly respect TubaDiva and the rest of the staff. I respect them all even more for how responsive they were to our reasoning and research. I hope they continue to be just the way they are.

I can’t believe I missed that, because I actually noticed while typing the post that “TB” was short for tuberculosis. I just thought it was a coincidence that TubaDiva had the same initials as the disease. I totally spaced out on what her initials actually were. :smack: :smack: (That’s definitely worth two “smacks”.)


I understand that being a moderator here can be a difficult and thankless job, and concerns about lawsuits cannot be treated lightly. And I appreciate the work the moderators do, usually with style, fairness, and aplomb. But frankly I’m disappointed that reopening the original thread is the closest any moderator has come to apologizing for this incident.

I was surprised and annoyed when a link I had posted and Trigonal Planar’s original description of the trick were removed from the followup thread. These edits, as much as the closing of the original thread, were what led to the outraged reaction that followed, and AFAIK, no one has expressed any regret for them, or for relying on biased and interested parties for “expert” opinion.

I suppose that this might make me look a little petulant, but I’m not mentioning it to get a personal apology. I’m the least aggrieved party here. IMO Trigonal Planar and the whole SDMB are owed an apology for a hasty and ill-conceived, if well-meaning, reaction.

Let me try and respond to your points.

The link that you posted and Trigonal Planar’s explanation in his own words were removed from that thread based on the information we had at the time. At the time we believed the information to be complete and accurate. However, following those actions, members posted some very convincing arguments and cites in an attempt to prove that the decision taken by the staff was incorrect.

Our initial understanding was that magic tricks, and their explanations, were the intellectual property of an individual or company, and therefore could not be reproduced here without violating some law. It was our concern that allowing you to do so would bring legal headaches to the SDMB/CR. It was with this understanding that the link and post were deleted.

The arguments and cites offered in threads following the incident gave us sufficient reason to believe that our decision was in error, and we moved towards reversing the decision.

While it took us more than a day to overturn the decision, I hope you understand that modmail was deluged with arguments and counter-arguments, both from members and mods/admins, and arriving at a consensus took us more time than our membership would have liked.

After the decision to overturn had been made final, the thread was reopened and discussion and explanation of the trick(s) were allowed.

Please note that the deletion of your link and the editing of the explanation meant that we retained no record of the information, and therefore could not reverse that even if we had wanted to. Subsequent explanations in the Magic Trick (Redux) thread rendered such action redundant.

I apologize if that upset you, but we didn’t see it as necessary since the question as posted in GQ was thoroughly and accurately answered.

I’ll take this opportunity to once again thank the entire community for offering us valid cites and arguments to help us make a more informed decision, rather than just ranting about our incorrect actions.

General Questions Moderator